Platform 6 and Open Collective - a proposal

Hi there Platform 6 members! We've been working for some while with the Open Collective online service - - where are currently providing a "fiscal hosting" service to 22 collectives. Fiscal hosting means that we are essentially ;eating them use our bank account so that they can collect funds from their members and supporters, and use those funds to cover their costs, without needing a legal entity or a bank account. We see this as a really positive way in which Platform 6 can support and encourage new and emerging cooperative organisations, enabling them to focus on doing what they do without having the time and cost burden of needing to get all of that admin sorted out.
It's an experiment, and it seems to be one that people are finding useful. Over the period of time that we've been doing this, the folks who run Open Collective have changed how they do things, so that we can, for a little while now, provide this service with any cost to the collectives we host, and we've taken advantage of that to run the service without making any charge to these collectives - giving them the best possible opportunity to get themselves going.
And of course we want them to engage with Platform 6. We think the best way to do this is as members of the co-op. A key principle about membership of Platform 6 is that members make a financial contribution, however, so this proposal seeks to address that.
The plan is to talk to each of the collectives we host, confirming that our new approach is going to be as follows:
We'll provide hosting to collectives, free of charge, for 12 months. This gives them a good run at building a crowd of supporters and making the Open Collective platform work for them.
At the end of the 12 month window, we invite them to join Platform 6 as members, and to make a suitable financial contribution (the current organisational membership is I think £120 per year).
We think this approach would service two key purposes: to strengthen the relationship with those collectives that are working well, which in turn strengthens Platform 6; and also to act as a useful point at which those collectives that have not been successful, to rethink their strategy and either inject more energy into making their collective work, or alternatively to shut it down.
We're really interested in the thoughts of co-op members on this. Does it make sense, should we be doing something different, should we be looking at open collective more as a potential source of revenue, for example. what's your thinking on this? Comments and input are very welcome. We can hold a poll if that's useful.

adrian ashton Tue 24 Aug 2021 6:40AM
having a charge based on relative size would seem both pragmatic and equitable - and it's a model that's also not unknown in the history of the wider co-op movement in terms of garnering resources to support development (anyone else remember the 1% pledge?).

adrian ashton Tue 24 Aug 2021 6:42AM
oh - and your ending thought about benefits of membership: I've done work with various membership bodies in the past around this question, and form those experiences, it usually comes down to one of two things:
/*
## Crystal structures of CrN (computed, ±0.3 kcal/mol)

A) Fm-3m, 17.6 Å³ per formula unit, energy above the lowest 0.0 kcal/mol; a = 4.132 Å
   Cr (0.000, 0.500, 0.500): 6 N at 2.07 Å
   N (0.000, 0.500, 0.000): 6 Cr at 2.07 Å
B) P-6m2, 16.2 Å³ per formula unit, energy above the lowest 5.5 kcal/mol; a = 2.689 Å, c = 2.591 Å
   Cr (0.333, 0.667, 0.500): 6 N at 2.02 Å, 2 Cr at 2.59 Å
   N (0.000, 0.000, 0.000): 6 Cr at 2.02 Å
C) Pm-3m, 15.7 Å³ per formula unit, energy above the lowest 35.4 kcal/mol; a = 2.503 Å
   Cr (0.500, 0.500, 0.500): 8 N at 2.17 Å, 6 Cr at 2.50 Å
   N (0.000, 0.000, 0.000): 8 Cr at 2.17 Å

* * *

## Crystal structures of CrN2 (±0.5 kcal/mol)

a) Cc, 40.5 Å³ per formula unit, relative energy 32.8 kcal/mol
   Cr: 2 to 4 N at 1.63–2.17 Å, 0 to 2 Cr at 2.41–2.50 Å
   N: 1 to 2 Cr at 1.63–2.17 Å, 0 to 1 N at 1.12–1.29 Å
b) P1, 39.0 Å³ per formula unit, relative energy 31.6 kcal/mol
   Cr: 4 to 5 N at 1.58–2.27 Å, 0 to 1 Cr at 2.61 Å
   N: 2 to 3 Cr at 1.58–2.27 Å, 0 to 1 N at 1.25 Å
c) Cm, 39.8 Å³ per formula unit, relative energy 23.7 kcal/mol
   Cr: 4 to 5 N at 1.63–2.07 Å, 0 to 2 Cr at 2.59 Å
   N: 0 to 1 N at 1.16 Å, 1 to 3 Cr at 1.63–2.07 Å
d) R-3m, 36.9 Å³ per formula unit, relative energy 0.0 kcal/mol
   Cr: 4 to 5 N at 1.79–2.14 Å, 4 to 5 Cr at 2.44–2.60 Å
   N: 0 to 4 Cr at 1.79–2.14 Å, 0 to 1 N at 1.10 Å

* * *

## Crystal structures of CrN2O4 (±1.1 kcal/mol)

1) P1, 110.6 Å³ per formula unit, energy above the lowest 2.7 kcal/mol; a = 5.653 Å, b = 6.396 Å, c = 6.910 Å, α = 88.6 °, β = 75.6 °, γ = 66.6 °
   Cr: 3 O at 1.58–1.87 Å, 1 N at 1.72–2.06 Å
   N: 1 O at 1.14–1.18 Å, 0 to 1 Cr at 1.72–2.06 Å
   O: 0 to 1 N at 1.14–1.18 Å, 0 to 2 Cr at 1.58–1.87 Å
2) P1, 99.1 Å³ per formula unit, energy above the lowest 0.0 kcal/mol; a = 4.836 Å, b = 5.504 Å, c = 8.328 Å, α = 77.8 °, β = 77.0 °, γ = 67.9 °
   Cr: 3 to 4 O at 1.59–2.01 Å, 1 to 2 N at 1.54–2.13 Å
   N: 0 to 2 O at 1.14–1.28 Å, 0 to 1 Cr at 1.54–2.13 Å
   O: 0 to 1 N at 1.14–1.28 Å, 0 to 2 Cr at 1.59–2.01 Å
3) P1, 102.9 Å³ per formula unit, energy above the lowest 2.2 kcal/mol; a = 5.072 Å, b = 6.177 Å, c = 7.367 Å, α = 75.2 °, β = 85.6 °, γ = 67.4 °
   Cr: 3 to 4 O at 1.57–2.14 Å, 1 to 2 N at 1.71–2.15 Å
   N: 1 to 2 O at 1.15–1.27 Å, 0 to 1 Cr at 1.71–2.15 Å
   O: 0 to 1 N at 1.15–1.27 Å, 0 to 2 Cr at 1.57–2.14 Å
4) P-1, 100.8 Å³ per formula unit, energy above the lowest 23.7 kcal/mol; a = 5.146 Å, b = 5.217 Å, c = 7.892 Å, α = 78.9 °, β = 78.8 °, γ = 79.4 °
   Cr: 4 O at 1.59–2.10 Å, 1 N at 1.95 Å
   N: 1 O at 1.15–1.35 Å, 0 to 1 N at 1.46 Å, 0 to 1 Cr at 1.95 Å
   O: 0 to 1 N at 1.15–1.35 Å, 1 Cr at 1.59–2.10 Å

* * *

## Crystal structures of CrNi2 (±0.5 kcal/mol)

1) Fd-3m, 35.5 Å³ per formula unit, relative energy 8.8 kcal/mol; a = 6.575 Å; origin choice 2
   Cr (0.125, 0.625, 0.625): 12 Ni at 2.73 Å, 4 Cr at 2.85 Å
   Ni (0.750, 0.750, 0.500): 6 Ni at 2.32 Å, 6 Cr at 2.73 Å
2) Immm, 32.8 Å³ per formula unit, relative energy 0.0 kcal/mol; a = 2.473 Å, b = 3.576 Å, c = 7.407 Å
   Cr (0.000, 0.000, 0.000): 10 Ni at 2.47–2.50 Å, 2 Cr at 2.47 Å
   Ni (0.000, 0.000, 0.667): 5 Cr at 2.47–2.50 Å, 7 Ni at 2.47–2.50 Å
*/
1) a hard business case that can be expressed in financial terms;
2) solidarity.
Graham · Fri 20 Aug 2021 1:34PM
There are a few thoughts to throw into the mix: we've a few legacy issues that we need to take into account, because when we started hosting collectives the pricing model was quite different, and some of those early collectives will have effectively made some small contributions early on, so we'll need to bear that in mind.
Some might find the £120 a year pretty steep, so maybe we need to be a bit relaxed about how much we charge? But to be fair to other members maybe we don't want to charge too little - maybe set £5 a month or £50 a year as the floor?
What about charging a membership fee at a percentage of the amount of funds that the collective generates? For larger ones like or perhaps this could net P6 a bigger amount. Thoughts?
And of course perhaps this also begs questions about what is the value for members of being part of Platform 6/